2008-05-09 09:47 AM
2008-05-27 09:17 PM
Karl wrote:Hear, hear
2008-05-27 09:33 PM
Karl wrote:
The passion in this discussion is pretty remarkable to me.
Stefan stated the case simply. Every other manufacturer operates the same way as Graphisoft is. So, a Texas reseller might have been booted? And unauthorized information on web sites was taken down. How is this wrong or unusual?
Apple shut down a rumors site this past year as many know. IBM, Apple, Microsoft, etc. aggressively protected their intellectual rights - why shouldn't Graphisoft?
As all other manufacturers - GS has apparently provided pre-release marketing materials to resellers, so that they can prepare their web site etc in order to be ready to market on day 1 of the official release. This, too, is no different than Apple: MacMall and all Apple resellers are ready on day 1 to put up web pages selling new products. You can be guaranteed that they have had this info for some time, and know that they will not be Apple resellers any longer if they leak any of it.
So, why the screaming about Graphisoft?
M.A.D. knew better, and presumably has a financial penalty to pay for violating their contract. Who knows. But the fact that somebody violated a contract doesn't all of a sudden make all information fair game, and GS the evil demon for maintaining their established schedule.
If GS talked about 12 at AIA Boston and other venues, then unless the people listening signed an agreement, they can share what they learned here. Those under agreement cannot (legally) do so.
2008-05-27 09:40 PM
2008-05-27 09:47 PM
2008-05-27 09:57 PM
Bricklyne wrote:Bricklyne, you're a fast typist. The sheer volume of your posts may be felt like shouting to some
As for the censorship of posts on this board, I am yet to understand how someone like Oreopulous' posts ( who's not a beta-tester nor a reseller as far as I know) merited being deleted without explanation being as speculative and uninformed as they were. But maybe that's just me.
2008-05-27 10:41 PM
2008-05-28 12:19 AM
2008-05-28 12:59 AM
~/archiben wrote:......and that right there, is the key word. Buzz.
[calculated results, not part of this piece]
=====
Lowest-energy products of mixtures of solids, 0 K (calculated)

NaF + Zr: no products of lower energy found

La2Te3 + RuTe2: no products of lower energy found

Reaction energies between solids at 0 K

3 NaF + NdCl3 = 3 NaCl + NdF3
Formation energies (kcal/mol): NaF -138; NdCl3 -248; NaCl -99; NdF3 -406.
ΔE = 3×(-99) + 1×(-406) − 3×(-138) − 1×(-248) = -41 ± 1.7 kcal/mol

K2O + ZnI2 = 2 KI + ZnO
Formation energies (kcal/mol): K2O -84; ZnI2 -52; KI -79; ZnO -84.
ΔE = 2×(-79) + 1×(-84) − 1×(-84) − 1×(-52) = -106 ± 2 kcal/mol

3 Rb2S + 2 GaF3 = 6 RbF + Ga2S3
Formation energies (kcal/mol): Rb2S -83.85; GaF3 -271.30; RbF -133.26; Ga2S3 -100.01.
ΔE = 6×(-133.26) + 1×(-100.01) − 3×(-83.85) − 2×(-271.30) ≈ -105 ± 9 kcal/mol

3 CdI2 + Y2Se3 = 3 CdSe + 2 YI3
Formation energies (kcal/mol): CdI2 -49.1; Y2Se3 -253.3; CdSe -34.7; YI3 -150.9.
ΔE = 3×(-34.7) + 2×(-150.9) − 3×(-49.1) − 1×(-253.3) ≈ -5 ± 10 kcal/mol

3 BeSe + Nd2S3 = 3 BeS + Nd2Se3
Formation energies (kcal/mol): BeSe -49; Nd2S3 -279; BeS -62; Nd2Se3 -254.
ΔE = 3×(-62) + 1×(-254) − 3×(-49) − 1×(-279) = -14 ± 8 kcal/mol

3 Rb2S + 2 LuCl3 = 6 RbCl + Lu2S3
Formation energies (kcal/mol): Rb2S -83.8; LuCl3 -227.8; RbCl -104.2; Lu2S3 -269.6.
ΔE = 6×(-104.2) + 1×(-269.6) − 3×(-83.8) − 2×(-227.8) ≈ -188 ± 9 kcal/mol

Rb2O + BeSe = Rb2Se + BeO
Formation energies (kcal/mol): Rb2O -77; BeSe -49; Rb2Se -86; BeO -146.
ΔE = 1×(-86) + 1×(-146) − 1×(-77) − 1×(-49) = -106 ± 3 kcal/mol

3 LiI + GaCl3 = 3 LiCl + GaI3
Formation energies (kcal/mol): LiI -65; GaCl3 -125; LiCl -98; GaI3 -54.
ΔE = 3×(-98) + 1×(-54) − 3×(-65) − 1×(-125) = -28 ± 1.7 kcal/mol

Lowest-energy products of mixtures of solids, 0 K

2 NaF + ThF4 → Na2ThF6   −49 ± 6 kJ/mol
DyN + Sr3N2: no products of lower energy found
MnF2 + TbF3: no products of lower energy found
2 LaF3 + 9 Mg → 3 MgF2 + 2 Mg3La   −57 ± 30 kJ/mol
2 BiBr3 + 3 RbBr → Rb3Bi2Br9   −70 ± 10 kJ/mol
CsBr + AsBr3: no products of lower energy found

NaF + Li ⟶ Na + LiF   −0.45 ± 0.06 eV
4 GaBr3 + 3 Hf ⟶ 4 Ga + 3 HfBr4   −6.56 ± 0.4 eV

Reaction energies between solids at 0 K

2 NaF + BeCl2 = 2 NaCl + BeF2   -50 ± 1.2 kcal/mol
3 Ag2S + 2 GdN = 2 Ag3N + Gd2S3   59 ± 10 kcal/mol
3 SrTe + Zn3N2 = Sr3N2 + 3 ZnTe   133 ± 9 kcal/mol
3 Li2S + 2 ScN = 2 Li3N + Sc2S3   182 ± 10 kcal/mol

Lowest-energy products of mixtures of solids, 0 K

NaF + Bi: no products of lower energy found

3 TiF4 + 4 La -> 3 Ti + 4 LaF3
Formation energies (kcal/mol): TiF4 -399.7; La 0.0; Ti 0.0; LaF3 -412.2.
ΔE = 3×(0.0) + 4×(-412.2) − 3×(-399.7) − 4×(0.0) ≈ -450 ± 9 kcal/mol

OsCl4 + 4 Ag -> Os + 4 AgCl
Formation energies (kcal/mol): OsCl4 -57.52; Ag 0.00; Os 0.00; AgCl -30.46.
ΔE = 1×(0.00) + 4×(-30.46) − 1×(-57.52) − 4×(0.00) ≈ -64 ± 4 kcal/mol

XeF2 + HgF2: no products of lower energy found

In2S3 + TcS2: no products of lower energy found

3 WCl4 + 4 Dy -> 3 W + 4 DyCl3
Formation energies (kcal/mol): WCl4 -111.6; Dy 0.0; W 0.0; DyCl3 -242.0.
ΔE = 3×(0.0) + 4×(-242.0) − 3×(-111.6) − 4×(0.0) ≈ -633 ± 9 kcal/mol

GeF4 + CoF3: no products of lower energy found

BeCl2 + Bi: no products of lower energy found

Hg2Br2 + LaBr3: no products of lower energy found

3 CO2 + 4 Lu -> 3 C + 2 Lu2O3
Formation energies (kcal/mol): CO2 -102; Lu 0; C 0; Lu2O3 -458.
ΔE = 3×(0) + 2×(-458) − 3×(-102) − 4×(0) = -610 ± 6 kcal/mol

Na3Li3Z2F12, Z = Sc, V, Cr, Fe and Co, space group Ia-3d (No. 230) (±3 kJ/mol per atom)

compound,a (Å),volume per formula unit (Å³),formation energy (kJ/mol)
Na3Li3Sc2F12,12.467,242.2,-6959
=====
there is nothing similar in the way graphisoft and apple deal with this issue. you all seem to be forgetting that as secretive as apple are, theydotend to preview most of their new stuff weeks, even months, prior to its final release: they create a buzz. people want the product before it is even on the shelves . . .
. . .
2008-05-28 01:23 AM
2008-05-28 05:42 AM
Karl wrote:Gee, how nice for you that you can have such a cavalier attitude...
So, a Texas reseller might have been booted? And unauthorized information on web sites was taken down. How is this wrong or unusual?